
Six months later…

"You should be resting," Thin lips ghosted over Will's jaw, peppering his fevered flesh with kisses as he watched the steel of Will's blade carefully worked down the length of creamy flesh beneath his hands.

"I still have another couple of hours before heat starts," The empath retorted, more intent on his current task then the worries of his lover.

At first he hadn't thought it possible, but after being bound to this killer Will had found a certain calm within his life. The world and all its horrors still moved around him; it spiraled like an endless storm filled with a rage, it was a chaos that would never be sated and if given the chance would drive Will to the insane. But now he stood in the eye of that storm, controlling its path as he walked the planes of the earth with Hannibal at his side, guiding him in the careful control of this terrifying chaos and the ways of adding his own horrors to its winds.

At first he had feared it, had even ran from the man he'd come to love; but now, it made him feel powerful. "I want to finish this before we go." He argued, placing his implement to the side to peel back milky flesh.

Licking a dot of stray blood from his cheek bone he pinned a corner of the loose flesh back, "Then at least let me help you." Hannibal offered.

"If you must," Will sighed, returning his earlier kiss as he handed the Ripper a scalpel, "Can you peel off her face for me? I want her to see the look on it while she dies and forgot my mirror at home." He admitted, finding himself pleased with the change in design.

"You never were a fan of Tattle Crime," Taking the knife he moved to the squirming body, skin peeled back from its torso to reveal mouth-watering offal. Looking into horror filled green eyes Hannibal smiled like a killer, quiet and polite. "Good evening Miss. Lounds, you should be pleased with yourself, you were right after all." Tilting her head to the side he slid the point of the blade under the skin of her jaw, making the careful incision needed to remove the skin from her face while keeping the woman alive, "Will Graham is a psychopath." The scream that sounded from the ball jammed behind teeth seemed to bring a certain pleasure to his empath, the man sighing in delight as he looked over organs, being choosy about their dinner. "But he did warn you about pissing him off, you only have yourself to blame for your end. You have been quite rude in your behaviour towards Will, and that doesn't sit well with either of us."

Another scream emitted around her gag as flesh was carefully pulled from muscle and a pretty face was turned to look down upon one of bloody muscle and sinew. "What do you think Miss. Lounds? Should we hang it in the bedroom?"

"I don't' want to keep it," Will muttered, pulling a length of intestine from her cavity in consideration of sausage. "I just want her to look at it while she dies." Frowning at his own indecisiveness he turned to his lover. "What do you think we should have for dinner?"

"How do you feel about liver? I have been wanting a nice pate." Hannibal suggested meeting his mate for a kiss as the screams raged on before them.

"Yeah," Will smiled, taking the warm organ in hand, "That sounds good."


It was beautiful to behold, Will's new found confidence, his skill with a knife and his cruelty towards those who had wronged him. It was as though the man had finally emerged from his cocoon, at last transformed into the predator he had always been meant to be.

Even more glorious was how his new found confidence seemed to effect the rest of his life; Will was taking advantage of his abilities as an empath now, at last using his gift to read the people around him, meeting their eyes and absorbing their secrets, all in search of his next pray.

He walked with a confidence he had never possessed before, emitting a power all his own, Will had become that which he had always feared and in his transformation he had flourished.

But the change Hannibal was currently studying was the one he had brought to the bedroom.

They marked each other now, his Omega refusing to know his place beneath his Alpha, creating his own chain of small bloody marks around Hannibal's throat. He found himself wearing those thin ropey scars with pride, enjoying the glances and gaps that moved throughout the socialites of Baltimore's elite whenever they caught a glimpse of the little red chain that peeked above his collar; the audacity of an Alpha wearing the mark of an Omega.

Relaxed crystal structures (computed, machine-learned potential, ±5 kJ/mol per atom)

Pm2RhZn
Space group Fm-3m (No. 225), 16 atoms in the conventional cell
Cell: a = 7.066 Å
Pm ×8 at 0.7500 0.7500 0.2500; neighbours 4 Rh at 3.06 Å, 4 Zn at 3.06 Å, 6 Pm at 3.53 Å
Zn ×4 at 0.0000 0.0000 0.0000; neighbours 8 Pm at 3.06 Å
Rh ×4 at 0.0000 0.5000 0.0000; neighbours 8 Pm at 3.06 Å
Volume 88.2 Å³ per formula unit, formation energy -195 kJ/mol
Same arrangement of atoms: MgEu2Tl, LiYb2In, BeOs2Si, MgAc2Tl

Mn2FeO3
Space group P2 (No. 3), 12 atoms in the conventional cell
Cell: a = 5.392 Å, b = 3.088 Å, c = 7.588 Å, β = 90.81 °
Mn ×2 at 0.6671 0.9981 0.1639; neighbours 6 O at 2.16–2.23 Å
Mn ×1 at 0.5000 0.4819 0.5000; neighbours 6 O at 2.19–2.24 Å
Mn ×1 at 0.0000 0.9997 0.5000; neighbours 6 O at 2.18–2.21 Å
Fe ×2 at 0.1655 0.5097 0.1665; neighbours 6 O at 2.06–2.29 Å
O ×2 at 0.3265 0.9730 0.3275; neighbours 2 Fe at 2.06–2.23 Å, 4 Mn at 2.20–2.24 Å
O ×2 at 0.8298 0.4967 0.3343; neighbours 5 Mn at 2.18 Å, 1 Fe at 2.23 Å
O ×1 at 0.5000 0.5033 0.0000; neighbours 4 Mn at 2.16–2.18 Å, 2 Fe at 2.22 Å
O ×1 at 0.0000 0.0603 0.0000; neighbours 4 Fe at 2.07–2.29 Å, 2 Mn at 2.21 Å
Volume 63.2 Å³ per formula unit, formation energy -1051 kJ/mol

Relaxed crystal structures (±1.2 kcal/mol per atom)

Cr3Ru
Space group Cmmm (No. 65), 8 atoms in the conventional cell
Cell: a = 2.896 Å, b = 4.227 Å, c = 8.176 Å
Cr ×4 at 0.0000 0.0000 0.7429; neighbours 10 Cr at 2.46–2.90 Å, 4 Ru at 2.55–2.98 Å
Cr ×2 at 0.0000 0.5000 0.5000; neighbours 14 Cr at 2.46–2.90 Å
Ru ×2 at 0.0000 0.5000 0.0000; neighbours 8 Cr at 2.55–2.98 Å, 6 Ru at 2.56–2.90 Å
Volume 50.0 Å³ per formula unit, formation energy 13 kcal/mol

---

Li3PrBi2
Space group P-3m1 (No. 164), 6 atoms in the conventional cell
Cell: a = 4.631 Å, c = 7.387 Å
Li ×2 at 0.6667 0.3333 0.6475; neighbours 4 Bi at 2.77–2.91 Å, 3 Li at 2.89 Å, 3 Pr at 3.73 Å
Li ×1 at 0.0000 0.0000 0.5000; neighbours 6 Li at 2.89 Å, 6 Bi at 3.23 Å, 2 Pr at 3.69 Å
Pr ×1 at 0.0000 0.0000 0.0000; neighbours 6 Bi at 3.27 Å, 8 Li at 3.69–3.73 Å, 6 Pr at 4.63 Å
Bi ×2 at 0.6667 0.3333 0.2542; neighbours 7 Li at 2.77–3.23 Å, 3 Pr at 3.27 Å
Volume 137.2 Å³ per formula unit, formation energy −118 kcal/mol

---

ZnC8N6
Space group Pmna (No. 53), 30 atoms in the conventional cell
Cell: a = 7.489 Å, b = 5.291 Å, c = 10.425 Å
Zn ×2 at 0.0000 0.5000 0.5000; neighbours 6 N at 2.12–2.17 Å
C ×4 at 0.5000 0.1156 0.7492; neighbours 1 N at 1.16 Å, 1 C at 1.40 Å
C ×4 at 0.5000 0.9208 0.6579; neighbours 3 C at 1.40 Å
C ×8 at 0.6599 0.8132 0.6151; neighbours 1 N at 1.16 Å, 1 C at 1.40 Å
N ×8 at 0.7906 0.7221 0.5774; neighbours 1 C at 1.16 Å, 1 Zn at 2.12 Å
N ×4 at 0.5000 0.2751 0.8256; neighbours 1 C at 1.16 Å, 1 Zn at 2.17 Å
Volume 206.5 Å³ per formula unit, formation energy 136 kcal/mol

---

Mg14MnBi
Space group P-6m2 (No. 187), 16 atoms in the conventional cell
Cell: a = 6.348 Å, c = 10.295 Å
Mg ×3 at 0.9982 0.4991 0.0000; neighbours 10 Mg at 3.09–3.19 Å, 2 Mn at 3.17 Å
Mg ×3 at 0.9992 0.4996 0.5000; neighbours 10 Mg at 3.15–3.24 Å, 2 Bi at 3.17 Å
Mg ×6 at 0.1663 0.8337 0.2412; neighbours 1 Mn at 3.08 Å, 10 Mg at 3.09–3.24 Å, 1 Bi at 3.23 Å
Mg ×2 at 0.6667 0.3333 0.2507; neighbours 12 Mg at 3.15–3.18 Å
Mn ×1 at 0.0000 0.0000 0.0000; neighbours 12 Mg at 3.08–3.17 Å
Bi ×1 at 0.0000 0.0000 0.5000; neighbours 12 Mg at 3.17–3.23 Å
Volume 359.3 Å³ per formula unit, formation energy 1 kcal/mol
Back to the text.

But they had never witnessed his quiet Will's true nature, even while lost in the throes of heat he had changed into something more, pushing Hannibal to lie on his back Will he rode him, forced the Alpha to submit to his Omegan dominance.

The very act of surrendering to his Omega warred with his biology, twisting something instinctual in his gut to throw him down and ruin him, but as he lay there watching Will atop him, head thrown back and body exposed to show Hannibal his entire splendor, he found himself far too aroused by Will's newfound nature to smother it with his own.

He watched his Alpha from under half lidded eyes, light gasps parting his lips with every rise and fall of his hips. He held his lover still with the palms of his hands, fingers splayed over the toned planes of his belly as he focused his heat rattled mind on the pleasuring of his mate.

"Hannibal," He purred the word, making the simple sound of his name seem lewd as it sounded through kiss swollen lips, "cum for me," He demanded, arching above him, speeding himself wider and taking in more of the man beneath him.

"Only once you have finished my love," Hannibal answered, reaching between his mates spread legs to urge him into climax.

Unable to resist the skilled fingers that tugged his sex Will found his end with a strangled cry, spilling his seed over Hannibal's stomach as the feeling of his knot began to swell, the enlarged flesh tugging at his entrance and making his still, bringing an end to his movements.

But even as Hannibal knotted him and Will could no longer move to tease him with the slow rolling of hips he wrapped himself around his Alpha, trapping the man beneath him as he found his own release filling Will with his warmth, and marked him. Blunt teeth sinking into the soft flesh of his shoulder to stake their claim.

It was a passion Hannibal would groom and grow within his mate until fully developed, until Will overflowed with his sense of dominance over the world, because they were above the pigs they dined on. But he was not above his mate. Once that he finished Will's grooming he would reaffirm his place as Alpha, taking the powerful Omega beneath him and reminding him of his place. But until then, he would be satisfied to help his killer grow.


Thanks to everyone who has read and enjoyed the story and especially to those of you who have left me reviews~3